Rules & Regulations
These regulations have been made for the benefit of all library users and co-operation in observing these rules is essential for the common good. Only registered users can avail the facilities of the library.
Please read these regulations carefully, as ignorance of them is not accepted as an excuse for non-observance.
All library participants/ Users are expected to observe the following rules while using the library facilities; any violation of these rules will incur appropriate disciplinary action.
- Leave your personal belongings such as handbags, briefcases, etc., outside the library entrance, on personal responsibility.
- Submit any book or object for inspection, when requested by the library staff.
- Do not write, underline or mark any book. Library books are carefully examined on return and the borrower will be held responsible for the damage. In case of severe damage, you’ll have to return a new copy of the book (same print) or pay the price of the book.
- Don’t write and scratch the library furniture, In case of irreversible damage, you’ll be heavily fined.
- Sleeping is not allowed in the library.
- After reading, leave books on the table or on the book trolley. Please do not shelve the books.
- Complete silence should be observed except for brief and subdued talk with the library staff.
- Drinks and eatables are not allowed in the library.
- Keep your mobiles off within the library premises.
- Make sure you have provided correct e-mail address while filling your library membership form.
- Report about lost books or other materials to the library immediately to stop overdue fines.
- In case of lost Library Card, please immediately report to the circulation staff so that your membership is temporarily blocked to prevent misuse of the Library Card. Once you get a replacement, please inform circulation staff so that your memberships can be re-activated.
- Seek help of the library staff if you are unable to find your required material.
- While returning library books or other materials at the Circulation Desk please ensure that the circulation staff has returned the book(s).
- Although you can use your belongings (laptop, books, register etc.) for study inside the library, you should place your bags on the table besides the entrance door due to security concerns. In case of suspicion, library staff is authorized to check your bags.
- Library membership could be suspended or canceled along with a penalty in the following cases:
- Nonpayment of library fine(s)
- Theft of library material(s)
- Nonpayment of damage fine
- Non returning of the temporary issued material within due time
- Any kind of disturbance in library
- Misconduct with the library staff
Borrowing Policy:
- There are two categories of books in the library: Standard books and Reference books. Following policies pertain to these categories:
- Standard books are regular items which can be borrowed by any library user (patron) for a time frame mentioned in the table below.
Name of Category |
No. of Books |
Time Period |
Permanent Staff |
10 |
30 days |
Visiting Staff |
5 |
30 days |
Head of Department |
10 |
30 days |
BS, MS Student |
2 |
7 days |
MPhil Scholar |
5 |
15 days |
- Books can only be renewed for a further 2 times, if another user has not reserved them.
- Overdue books will not be re-issued until the fine is paid.
- Two copies of same title will not be issued.
- Non-issuable materials such as reference books, magazines, journals are not checked out. These must not be removed from the library.
- Under exceptional circumstances, reference book can be borrowed overnight. You can borrow it just before the library closes, and it must be returned by next morning. It cannot be borrowed over the weekend.
- All issued books must be returned to the library by the due date. In case of overdue books, a fine will be charged, as mentioned in the fine policy.
- Books will only be issued to the person appearing at the circulation desk. You cannot borrow a book under someone else’s name.
Reservation Policy:
In order to support fair usage and optimal sharing of the collection, borrowed books can be reserved. If you need a book which has already been borrowed by someone else, you can request a reservation. Library staff maintains a reservation queue for borrowed items. Simply ask the library staff to place your name in the queue. You must also provide a valid email address so that you could be notified once the book is returned. Following policies apply:
1. You cannot reserve the same book which has already been issued to you. If no one else reserved the book, you can get it re-issued on the day of return.
- Reserved book will be issued to the one who is top most in the reservation list.
- If you have reserved a book, it is your responsibility to contact the circulation desk on its day of return. Library staff will wait for you till 12:00 noon next working day. If you do not appear, your name will be removed from the queue. The book will then be issued to the next person in the queue or to someone else if there’s no one else in the queue.
- It is your responsibility to provide correct and active email address, and to check the email notification. Any change in the contact details (address, phone number, e-mail) must be reported to the Library immediately.
- Students cannot reserve reference books.
Library Membership:
To enjoy the facilities offered by the Library, the student/faculty/staff should submit library registration form; the students are advised to keep their Library Cards with them.
Change of address/telephone no, E-Mail address must be reported to librarian immediately.
Disciplinary Rules:
- Complete silence should be observed inside the library.
- Discussions are not allowed in the library
- If any Student/User will disturb the study environment of the library, she will be given three verbal warnings, if despite the warnings; the user repeats the same attitude Rs. 200 fine will be charged on first time violation, Rs. 500 on second time violation. If user continues the violation the case will be referred to the disciplinary committee. All fine paid on the receipts.
- Treat the library staff with respect. Any misbehave would come under general codes of Conduct.
- The Librarian is authorized to withdraw library facilities from any member who is found misusing the library material or facilities.
The violation of the library lending rules may result in the following fines:
- i) A borrower who fails to return the library books on due date, shall have to pay a fine of Rs. 10/- per day per book, if the borrower fails to return the book after one week of due date, library member ship of the defaulter will be suspended for a period of one month.
- ii) In the case of book loss or defacement by a user, she will be charged two times the current price of the book or replace the book.
iii) The Librarian shall decide the price of rare books, member shall not mutilate, or damage by writing or marking on pages, any book or publication, nor shall they trace or perform mechanical reproduction of an material belonging to the library without formal permission of the library authority, violation of this rule shall require replacement damaged volume of payment of its price specified under the rule.
Library Clearance:
Next comes a table of results. The text continues afterwards.
Relaxed crystal structure (calculated, ±5 kJ/mol per atom)

### K3Mg18Pb11
Space group P6_3/m (No. 176), 64 atoms in the conventional cell
Cell: a = 11.901 Å, c = 13.708 Å
K ×4; neighbours 6 Pb at 3.62–3.65 Å, 12 Mg at 3.83–4.17 Å, 2 K at 4.55–4.61 Å
K ×2; neighbours 6 Pb at 3.63 Å, 12 Mg at 3.83–4.29 Å, 2 K at 4.55 Å
Mg ×6; neighbours 5 Pb at 3.00–3.09 Å, 5 Mg at 3.38–3.51 Å, 1 K at 4.29 Å
Mg ×12; neighbours 4 Pb at 2.88–3.00 Å, 4 Mg at 3.26–3.51 Å, 1 K at 4.07 Å
Mg ×6; neighbours 4 Pb at 2.91–2.97 Å, 5 Mg at 3.31–3.43 Å, 3 K at 3.83–4.19 Å
Mg ×12; neighbours 4 Pb at 2.94–2.99 Å, 5 Mg at 3.26–3.43 Å, 3 K at 3.83–4.17 Å
Pb ×4; neighbours 6 Mg at 2.88–3.08 Å, 2 Pb at 3.33–3.53 Å
Pb ×12; neighbours 7 Mg at 2.94–3.09 Å, 2 K at 3.63–3.65 Å
Pb ×6; neighbours 7 Mg at 2.91–3.00 Å, 2 K at 3.62 Å
Volume 840.8 Å³ per formula unit, formation energy -682 kJ/mol

-----

Ba2TbHfO6 polymorphs (computed, from a machine-learned potential, ±1.5 kcal/mol)

a) Fm-3m, 150.8 Å³ per formula unit, relative energy 0.0 kcal/mol; a = 8.449 Å
   Ba (0.750, 0.750, 0.250): 12 O at 2.99 Å
   Tb (0.500, 0.000, 0.000): 6 O at 2.14 Å
   Hf (0.500, 0.500, 0.000): 6 O at 2.08 Å
   O (0.246, 0.000, 0.000): 1 Hf at 2.08 Å, 1 Tb at 2.14 Å, 4 Ba at 2.99 Å

b) Pn-3, 150.8 Å³ per formula unit, relative energy 0.0 kcal/mol; a = 8.448 Å; origin choice 2
   Ba (0.250, 0.250, 0.250): 12 O at 2.99 Å
   Ba (0.750, 0.750, 0.250): 12 O at 2.92–3.05 Å
   Tb (0.000, 0.000, 0.000): 6 O at 2.15 Å
   Hf (0.500, 0.500, 0.500): 6 O at 2.08 Å
   O (0.995, 0.006, 0.254): 1 Hf at 2.08 Å, 1 Tb at 2.15 Å, 4 Ba at 2.92–3.05 Å

---

Ba2TbNbO6 polymorphs (±7 meV/atom)

A) I4/m, 150.2 Å³ per formula unit, energy above the lowest 0 meV/atom
   Ba: 12 O at 2.80–3.19 Å
   Tb: 6 O at 2.25 Å
   Nb: 6 O at 1.99 Å
   O: 1 Nb at 1.99 Å, 1 Tb at 2.25 Å, 4 Ba at 2.80–3.19 Å
   O: 1 Nb at 1.99 Å, 1 Tb at 2.25 Å, 4 Ba at 2.98 Å

B) Fm-3m, 150.9 Å³ per formula unit, energy above the lowest 4 meV/atom
   Ba: 12 O at 2.99 Å
   Tb: 6 O at 2.24 Å
   Nb: 6 O at 1.99 Å
   O: 1 Nb at 1.99 Å, 1 Tb at 2.24 Å, 4 Ba at 2.99 Å

C) Pn-3, 150.7 Å³ per formula unit, energy above the lowest 4 meV/atom
   Ba: 12 O at 2.99 Å
   Ba: 12 O at 2.86–3.12 Å
   Tb: 6 O at 2.24 Å
   Nb: 6 O at 1.99 Å
   O: 1 Nb at 1.99 Å, 1 Tb at 2.24 Å, 4 Ba at 2.86–3.12 Å

---

Ba2TbPrO6 polymorphs (±6 kJ/mol)

a) Fm-3m, 163.2 Å³ per formula unit, relative energy 10.4 kJ/mol; a = 8.674 Å
   Ba (0.250, 0.250, 0.750): 12 O at 3.07 Å
   Tb (0.000, 0.000, 0.000): 6 O at 2.15 Å
   Pr (0.500, 0.000, 0.000): 6 O at 2.19 Å
   O (0.752, 0.000, 0.000): 1 Tb at 2.15 Å, 1 Pr at 2.19 Å, 4 Ba at 3.07 Å

b) Pn-3, 161.9 Å³ per formula unit, relative energy 0.0 kJ/mol; a = 8.651 Å; origin choice 2
   Ba (0.250, 0.250, 0.250): 12 O at 3.06 Å
   Ba (0.750, 0.750, 0.250): 12 O at 2.77–3.35 Å
   Tb (0.000, 0.000, 0.000): 6 O at 2.16 Å
   Pr (0.500, 0.500, 0.500): 6 O at 2.20 Å
   O (0.978, 0.025, 0.248): 1 Tb at 2.16 Å, 1 Pr at 2.20 Å, 4 Ba at 2.77–3.35 Å
Students must get clearance from respective departments in order to obtaining their degrees. Library clearance will not be declared unless she:
- Returns all borrowed books.
- Pays outstanding library dues (fine, book cost, etc.).
- Appears for the disciplinary action against violation of library rules and
- The Librarian will notify the Head Student affairs the list of library defaulter students for necessary actions. Note that the library clearance will be marked only by the Librarian or In-charge Library. No other library staff is authorized to sign the clearance form.